Given:
'''
Vibrations, computed (isolated molecules, harmonic)

**O=CC/C=C\CC=O, C6H8O2**

Vibrational wavenumbers, cm⁻¹: 27, 72, 87, 136, 168, 251, 292, 447, 493, 570, 674, 733, 787, 821, 886, 974, 995, 1015, 1042, 1070, 1117, 1206, 1238, 1279, 1301, 1330, 1410, 1420, 1428, 1470, 1481, 1703, 1772, 1783, 2942, 2951, 3030, 3058, 3085, 3116, 3170, 3191
Zero-point energy: 3.473 eV
Entropy at 298.15 K (vibrations below 60 cm^-1 counted as 60): 389.9 J/(mol K)
Rotational constants (GHz): 2.742, 1.681, 1.256

**O=CC/C=C/CS, C5H8OS**

Vibrational wavenumbers, cm⁻¹: 32, 94, 126, 146, 211, 254, 311, 363, 467, 674, 710, 725, 796, 851, 905, 978, 1007, 1020, 1098, 1121, 1193, 1241, 1271, 1315, 1332, 1377, 1417, 1451, 1479, 1724, 1784, 2704, 2927, 3013, 3062, 3065, 3119, 3151, 3163
Zero-point energy: 3.204 eV
Entropy at 298.15 K (vibrations below 60 cm^-1 counted as 60): 385.0 J/(mol K)
Rotational constants (GHz): 4.768, 0.837, 0.754

**O=CC/C=C\CS, C5H8OS**

Vibrational wavenumbers, cm⁻¹: 54, 88, 122, 155, 263, 273, 330, 446, 528, 645, 716, 749, 800, 838, 866, 982, 995, 1021, 1040, 1100, 1197, 1244, 1266, 1281, 1345, 1411, 1430, 1465, 1484, 1706, 1783, 2702, 2929, 3026, 3067, 3075, 3124, 3166, 3186
Zero-point energy: 3.217 eV
Entropy at 298.15 K (vibrations below 60 cm^-1 counted as 60): 378.6 J/(mol K)
Rotational constants (GHz): 3.299, 1.458, 1.127

**O=CC/C=C\C[N+](=O)[O-], C5H7NO3**

Vibrational wavenumbers, cm⁻¹: 33, 54, 61, 78, 162, 237, 297, 470, 475, 510, 554, 641, 716, 812, 858, 917, 935, 1002, 1010, 1024, 1069, 1129, 1215, 1241, 1286, 1294, 1343, 1398, 1413, 1437, 1470, 1494, 1616, 1701, 1778, 2971, 3063, 3115, 3127, 3163, 3182, 3196
Zero-point energy: 3.319 eV
Entropy at 298.15 K (vibrations below 60 cm^-1 counted as 60): 408.0 J/(mol K)
Rotational constants (GHz): 3.135, 0.908, 0.766

**O=NOC/C=C\CBr, C4H6BrNO2**

Vibrational wavenumbers, cm⁻¹: 21, 28, 65, 146, 196, 272, 345, 370, 467, 528, 596, 652, 790, 818, 897, 956, 1006, 1014, 1066, 1100, 1195, 1238, 1274, 1300, 1371, 1442, 1490, 1515, 1704, 1708, 3085, 3120, 3137, 3165, 3181, 3193
Zero-point energy: 2.755 eV
Entropy at 298.15 K (vibrations below 60 cm^-1 counted as 60): 406.8 J/(mol K)
Rotational constants (GHz): 3.597, 0.461, 0.446

**O=NOC/C=C/CF, C4H6FNO2**

Vibrational wavenumbers, cm⁻¹: 41, 62, 152, 183, 198, 228, 249, 368, 507, 620, 720, 724, 810, 916, 989, 1004, 1048, 1052, 1123, 1131, 1276, 1291, 1300, 1321, 1403, 1428, 1485, 1510, 1708, 1743, 3047, 3050, 3090, 3100, 3174, 3180
Zero-point energy: 2.804 eV
Entropy at 298.15 K (vibrations below 60 cm^-1 counted as 60): 386.8 J/(mol K)
Rotational constants (GHz): 5.287, 0.840, 0.759
'''

Exercise:
Write out the line before this that has "2702, 2929,".

Solution:
Vibrational wavenumbers, cm⁻¹: 54, 88, 122, 155, 263, 273, 330, 446, 528, 645, 716, 749, 800, 838, 866, 982, 995, 1021, 1040, 1100, 1197, 1244, 1266, 1281, 1345, 1411, 1430, 1465, 1484, 1706, 1783, 2702, 2929, 3026, 3067, 3075, 3124, 3166, 3186

The teachings of Ratsevod the Gliesian – Page 1

Ratsevod was a great explorer of the known universe and wandering sage of Gliese. The following is his teachings which are composed of the spiritual truths he found during his wanderings through the universe.

“Core of Being”

The Core of who you are is the result of what you believe about yourself. You set your own limits and boundaries and you can not surpass that which you believe you are capable of doing.

“Be open to your own greatness”

You came into this world with all that you need to make your life that which you desire it to be.  The Trick is learning to tap into your full potential, all the tools you need are there deep within who you are.  Only person who stands in the way of you reaching your full potential and greatness is you.

“Discover that which you are here to experience.”

Your experiences are custom-made just for you and your personal evolution. Whether it be  anger, happiness, compassion or love. Life is unfolding in the way that  it should at all times. All the experiences you have and had were the experiences that you needed to grow personally and/or spiritually .

“Do all with a full heart and experience life fully”

Give your full attention to everything that is happening to and around you in each moment. Put your mind to experiencing everything to the fullest. Experience every sensation of every experience. For instance if you walk in the rain feel the coldness of the rain drops, the speed they are hitting your body and how it feels as it evaporates from you skin. Do not let one of the experiences escape your senses .  Live fully in the now, for the past is gone and the future is yet to come. Focus on the experience of being in the now.

Focus on now and do not waste time and thought on other times and places, it only serves to distract you from all the gifts and wonders of  the experience you are now within.  Live life with vigor and set forth all your passion and enthusiasm into the moment at hand.  Do everything with a full heart.

“Love with no limits and Revere life”

Love one another, yourself and all that exists without condition or limitations.  The love you give will always be outweighed by the love you shall receive. Like the old saying you have to spend money to make money is just as true if not more so about love. You have to  give love unconditionally and fully in order to open up to receive all the love that awaits you in your life. If you give love , compassion and are thankful you will never be alone and will be surrounded by love.

Love life, respect life and be compassionate for all living things. Be a good example and more than likely others will follow in the same.  How you respond to another person is always your choice. Be kind, even to those who are unkind to you.


“Learn from life, live to learn and love without limitation.” ~Ratsevod